Daniel Lemire's blog

, 10 min read

Dynamic bit shuffle using AVX-512

15 thoughts on “Dynamic bit shuffle using AVX-512”

  1. -.- says:

    Likely faster to just use the purpose built vpshufbitqmb: https://godbolt.org/z/qssovhbcr

    1. Blog post updated, thanks.

      1. Sasha Krassovsky says:

        Have you profiled bitshuffle? I remember trying to implement bit unpacking with it and it was MUCH slower than the AVX2 version of fastunpack.

        1. I haven’t benchmarked it. What is certain is that we have far fewer instructions with it.

        2. -.- says:

          Keep in mind that this article is about arbitrarily shuffling one 64-bit integer.

          If you’re handling more than one integer, and the permutation isn’t so arbitrary, there may be faster approaches.

  2. Fazal Majid says:

    And ARM does it in a single rbit instruction…

    Who is the RISC again?

    1. -.- says:

      rbit only reverses bits. It doesn’t do an arbitrary bit shuffle.

      AArch64’s NEON would actually do a decent job (better than SSE4), but the instruction sequence would be much longer than what is achievable with AVX-512.

      Having said that, an AVX2/NEON implementation would be interesting. Should be possible to rshift the indexes by 3, shuffle bytes into the right location, then use a TEST to amplify the relevant bits, then extract them.

      1. Laine Taffin Altman says:

        Speaking of AArch64—how does SVE(2) fare at this? Might you be able to cleverly exploit BGRP/BDEP/BEXT for this, or just do something similar to AVX-512 using the predicate registers?

        1. One fun issue is that SVE has variable length registers.

      2. Laine Taffin Altman says:

        Ooo, wait, idea! Totally untested asm follows; should fit the same C signature as the rest:

        mov x2, #0
        mov d0, #0
        whilelo p0.d, x2, #64
        b.none loop_end
        mov z1.d, p0/z, x0
        ld1d z2.d, p0/z, [x1, x2]
        lsr z1.d, p0/m, z2.d
        and z1.d, p0/m, #1
        lsl z1.d, p0/m, z2.d
        orv d1, p0, z1
        orr d0, d0, d1
        incd x2
        b loop
        mov x0, d0

        1. -.- says:

          Untested here as well, but my gut says that won’t work, because you’re shifting the bits back to their original position after singling them out. You could probably make it work if the lsl shifted the bits based on index (which needs to be incremented each loop cycle).

          More problematic is that you’re only processing one bit per 64, which doesn’t exactly scream fast (not to mention that horizontal reductions like orv typically aren’t highly performant either).

          The challenge with SVE2 is that the vector width isn’t fixed, whilst this is a fixed width problem (single 64-bit value).
          You could take a similar approach to an SSE/NEON implementation, using a TBL+shift then extracting bits via the predicate. For vector width >=512-bit, you could also use a similar approach to what’s described in the first post (skipping the need to shift), though you’d need to implement two code paths with this technique.

  3. camel-cdr says:

    I had a go at a rvv implementation, I’m not able to test it rn, but I think it’s roughly correct. Probably not optimal though:

    vsetivli x0, 1, e64, m1, ma, ta
    vle8.v v0, (a0) # load uint64_t
    vsetivli x0, 64, e16, m8, ma, ta
    vle8.v v8, (a1) # load uint16_t[64]
    vsetivli x0, 64, e8, m4, ma, ta
    vmv.v.i v4, 1
    vmv.v.i v4, 0, v0 # mask to 0/1 bytes
    vrgathere16.vv v4, v4, v8 # gather does the shuffle
    vmseq.vi v0, v4, 0 # 0/1 bytes to mask
    vsetivli x0, 1, e64, m1, ma, ta
    vse8.v v0, (a1) # store mask

    1. camel-cdr says:

      I forgot to mention that the above should work for any implementation with a vlen>=128.

      1. camel-cdr says:

        Edit: It should’ve been vmerge.vim instead of the second vmv.v.i, because that one isn’t maskable.

  4. MajorTom says:

    I don’t know when, or why, but you just saved me hours upon hours of research in the future. Thanks in advance!

Count the lines further down that hold "gas".

/*
**Electron affinities of radicals (computed, gas phase, 298.15 K, ±2 kJ/mol)**

| radical | anion | electron affinity (kJ/mol) |
| --- | --- | --- |
| C=C[N]C(C=C)S(C)(=O)=O | C=C[N-]C(C=C)S(C)(=O)=O | 212 |
| C=CN[C](C=C)S(C)(=O)=O | C=CN[C-](C=C)S(C)(=O)=O | 185 |
| [CH2]S(=O)(=O)C(C=C)NC=C | C=CNC(C=C)S([CH2-])(=O)=O | 246 |
*/

1